Monday, September 21, 2009

Simple Woman's Daybook 9.22.09

I enjoyed Amy's Daybook entry at Lavender Sparkles . The original idea for this writing prompt as a slice of life comes from The Simple Woman's Daybook. So I decided to give it another whirl myself. I'm writing this at 12: 20 ish in the morning and have been grading papers for a couple of hours.

Outside my window...
Midnight has fallen. I hear a symphony of crickets in the deep woods.

I am thinking...
about how mysterious it is that God allows us, His children, to gaze into and understand the Bible, which is something the angels yearn to peer into but can't. (First Peter 1:12 and Rev 5 this morning prompted this meditation.)

I am thankful for...
knees that usually work. The right one is in serious pain now and I don't know what I did.

From the kitchen...
comes the aggravating hum that means the fan is frozen over again in the freezer.

I am wearing...
a red V-neck, a blue skirt, and a hair clip. Never changed after school, bum that I am.

I am creating...
nothing at the moment. Earlier today I drew a ziggurat for my art/history students as a model for their drawing.

I'm also trying to unmake messes I made in the office over the summer.

I am going...
to add a backache to my knee-ache if I sit here any longer.

I am reading...
Amazing Grace (biography of William Wilberforce) by John Piper when I'm in the bathroom, so it's slow goin'.

I am hoping...
to break the 20-pound weight loss mark by September 29.

I am hearing...
Stephen's itunes from his earphones while he's doing his homework (table squeaks when he erases). The dog sighing. Sarah asking how to make her Andy Warhol project photos lighter on the printer at home. She'll be teaching the first and second graders again. They're going to love this project, I think. Last week, Sarah said she didn't plan in enough time for telling them to please sit down and be quiet. She probably said it 21 times in 40 minutes.

Around the house...
we are trying a new system called "5 or 25," which means the adult children must each pitch in 5 hrs per week of housework/yardwork or pay 25 bucks a week.

One of my favorite things...
finding comments on my blogs or facebook.

A few plans for the rest of the week...
work out, give a couple bags o' stuff to charity, spend more time on writing than other subjects in class for a change.

A picture thought I am sharing...
will come soon.


Amy said...

you're a lot less wordy than me :) I enjoyed this slice of your life. 5 or 25 made me smile...and you can do 20 by 29!

Amy said...

p.s. I don't know if I've said so, but I really enjoy the picture of you in your sidebar. it's nice to see your beautiful smiling face when I come to read your thoughts :)

Laurie said...

Thank you for the slice and the glimpse of life!
When I think of slices of life I think of one of my favorite Psalms. Here is Psalm 90:12-17:
"So teach us to number our days,
That we may present to You a heart of wisdom.
Do return, O LORD; how long will it be? And be sorry for Your servants. Satisfy us in the morning with Your lovingkindness, That we may sing for joy and be glad all our days. Make us glad according to the days You have afflicted us,
And the years we have seen evil.
Let Your work appear to Your servants And Your majesty to their children. Let the favor of the Lord our God be upon us;
And confirm for us the work of our hands; Yes, confirm the work of our hands."
Blessings to you in each slice of life!
God is good!
His lovingkindness is everlasting!

~~~
# Relaxed crystal structures (calculated, from a machine-learned potential, ±0.05 eV per atom)

YWFe6Co5
Space group Imm2 (No. 44), 26 atoms in the conventional cell
Cell: a = 4.691 Å, b = 8.430 Å, c = 8.434 Å
Y ×2 at 0.0000 0.0000 0.9959; neighbours 7 Co at 2.92–3.04 Å, 12 Fe at 3.01–3.22 Å, 1 W at 3.15 Å, 2 Y at 4.69 Å
Fe ×8 at 0.2494 0.2494 0.7474; neighbours 4 Fe at 2.34–2.42 Å, 5 Co at 2.41–2.60 Å, 1 W at 2.63 Å, 2 Y at 3.19–3.22 Å
Fe ×2 at 0.5000 0.0000 0.2234; neighbours 4 Fe at 2.42 Å, 4 Co at 2.61–2.67 Å, 2 W at 2.65 Å, 2 Y at 3.03 Å
Fe ×2 at 0.5000 0.0000 0.7728; neighbours 4 Fe at 2.42 Å, 6 Co at 2.56–2.69 Å, 2 Y at 3.01 Å
Co ×4 at 0.5000 0.1400 0.5001; neighbours 5 Co at 2.36–2.91 Å, 6 Fe at 2.57–2.61 Å, 2 W at 2.85 Å, 1 Y at 3.04 Å
Co ×2 at 0.0000 0.0000 0.6497; neighbours 1 W at 2.36 Å, 6 Fe at 2.54–2.56 Å, 6 Co at 2.65–2.91 Å, 1 Y at 2.92 Å
Co ×4 at 0.0000 0.7245 0.4995; neighbours 6 Fe at 2.41–2.69 Å, 1 W at 2.57 Å, 3 Co at 2.61–2.65 Å, 2 Y at 3.01 Å
W ×2 at 0.0000 0.0000 0.3695; neighbours 7 Co at 2.36–2.85 Å, 6 Fe at 2.63–2.65 Å, 1 Y at 3.15 Å
Volume 166.8 Å³ per formula unit, formation energy -0.15 eV per formula unit

Mo8P5
Space group Pm (No. 6), 13 atoms in the conventional cell
Cell: a = 6.536 Å, b = 3.201 Å, c = 9.363 Å, β = 109.65 °
Mo ×1 at 0.0038 0.5000 0.0027; neighbours 5 P at 2.42–2.53 Å, 10 Mo at 2.93–3.80 Å
Mo ×1 at 0.2394 0.5000 0.7799; neighbours 4 P at 2.35–2.59 Å, 10 Mo at 2.89–3.20 Å
Mo ×1 at 0.7906 0.5000 0.2499; neighbours 5 P at 2.35–2.51 Å, 10 Mo at 3.00–3.57 Å
Mo ×1 at 0.3581 0.5000 0.3061; neighbours 5 P at 2.41–2.45 Å, 10 Mo at 2.94–3.57 Å
Mo ×1 at 0.7985 0.5000 0.5717; neighbours 5 P at 2.38–2.55 Å, 10 Mo at 2.89–3.80 Å
Mo ×1 at 0.3976 0.0000 0.0530; neighbours 5 P at 2.42–3.02 Å, 11 Mo at 2.90–3.28 Å
Mo ×1 at 0.6099 0.0000 0.7812; neighbours 5 P at 2.40–2.49 Å, 10 Mo at 2.90–3.37 Å
Mo ×1 at 0.1283 0.0000 0.4968; neighbours 5 P at 2.43–3.19 Å, 11 Mo at 2.95–3.37 Å
P ×1 at 0.4246 0.5000 0.5750; neighbours 7 Mo at 2.41–2.59 Å
P ×1 at 0.6244 0.5000 0.9816; neighbours 7 Mo at 2.38–2.59 Å
P ×1 at 0.0603 0.0000 0.2078; neighbours 8 Mo at 2.43–3.02 Å
P ×1 at 0.6508 0.0000 0.3760; neighbours 8 Mo at 2.35–2.94 Å
P ×1 at 0.9810 0.0000 0.7885; neighbours 9 Mo at 2.35–3.19 Å
Volume 184.5 Å³ per formula unit, formation energy -6.71 eV per formula unit

Be4N6O19
Space group Pa-3 (No. 205), 232 atoms in the conventional cell
Cell: a = 13.750 Å
Be ×8 at 0.8005 0.1995 0.6995; neighbours 4 O at 1.61 Å
Be ×24 at 0.6199 0.2374 0.7539; neighbours 4 O at 1.62–1.63 Å
N ×24 at 0.6554 0.1183 0.6143; neighbours 3 O at 1.19–1.28 Å
N ×24 at 0.5949 0.1937 0.9326; neighbours 3 O at 1.19–1.29 Å
O ×8 at 0.7328 0.2672 0.7672; neighbours 4 Be at 1.61 Å
O ×24 at 0.7414 0.1102 0.6497; neighbours 1 N at 1.28 Å, 1 Be at 1.62 Å
O ×24 at 0.5968 0.1789 0.6540; neighbours 1 N at 1.28 Å, 1 Be at 1.62 Å
O ×24 at 0.6305 0.0703 0.5468; neighbours 1 N at 1.19 Å
O ×24 at 0.5795 0.1716 0.8434; neighbours 1 N at 1.28 Å, 1 Be at 1.63 Å
O ×24 at 0.6684 0.2485 0.9523; neighbours 1 N at 1.29 Å, 1 Be at 1.63 Å
O ×24 at 0.5431 0.1647 0.9953; neighbours 1 N at 1.19 Å
Volume 324.9 Å³ per formula unit, formation energy -28.26 eV per formula unit

ScAgCd2
Space group P4/mmm (No. 123), 4 atoms in the conventional cell
Cell: a = 4.231 Å, c = 4.484 Å
Sc ×1 at 0.5000 0.5000 0.5000; neighbours 4 Ag at 2.99 Å, 8 Cd at 3.08 Å, 4 Sc at 4.23 Å
Cd ×2 at 0.5000 0.0000 0.0000; neighbours 4 Cd at 2.99 Å, 4 Sc at 3.08 Å, 4 Ag at 3.08 Å
~~~

zz said...

Aww, thanks, Amy. I've been purposing to use fewer words in real life and on paper. Plus my butt hurt too much last night to be wordy! Thanks for the compliment on my picture. It looks better than I do, which is inexplicable without Photoshop.

Laurie, I love that passage. In addition to numbering my days, I am trying to cut back on the number of hours I spend at this dumb computer. My slices of life are probably more important to me than to anyone else. Paul wonders why I"m on facebook--as if anyone cares what I'm thinking at any given moment. But I like to hear snippets from others and I think some might actually care what's going on in my corner of the globe.

Laurie said...

[calculated results, not part of this article]
~~~
ZnX2O4 (Cm), X = V, Cr, Fe and Co (calculated, from a machine-learned potential, ±0.03 eV per atom)

- ZnV2O4: a 10.333 Å, b 5.939 Å, c 14.571 Å, β 90.1 °, volume per formula unit 74.5 Å³, X–O distance 1.88 Å, formation energy from the elements -15.95 eV per formula unit
- ZnCr2O4: a 10.081 Å, b 5.913 Å, c 14.599 Å, β 94.7 °, volume per formula unit 72.3 Å³, X–O distance 1.85 Å, formation energy from the elements -14.28 eV per formula unit
- ZnFe2O4: a 10.278 Å, b 5.928 Å, c 14.494 Å, β 90.3 °, volume per formula unit 73.6 Å³, X–O distance 1.87 Å, formation energy from the elements -12.09 eV per formula unit
- ZnCo2O4: a 10.078 Å, b 5.743 Å, c 14.102 Å, β 90.3 °, volume per formula unit 68.0 Å³, X–O distance 1.84 Å, formation energy from the elements -9.56 eV per formula unit

* * *

Lowest-energy products of mixtures of solids, 0 K

ZnO + MoO2: no products of lower energy found
10 PdSe + 7 Hf = 2 HfPd5 + 5 HfSe2   -2254 ± 100 kJ/mol
DyF3 + XeF6: no products of lower energy found
HgSe + MgSe: no products of lower energy found
3 SnBr2 + 2 AuBr3 = 2 Au + 3 SnBr4   -309 ± 30 kJ/mol
TbBr3 + Co: no products of lower energy found
2 Nb2O5 + Zn = 2 NbO2 + ZnNb2O6   -62 ± 30 kJ/mol
TlF3 + MgF2: no products of lower energy found

* * *

2 ZnO + Ti → 2 Zn + TiO2   -244 ± 10 kJ/mol
5 AgBr + 2 Ta → 5 Ag + Ta2Br5   -222 ± 20 kJ/mol
Zr3N4 + SmN: no products of lower energy found
PbI2 + Fe: no products of lower energy found
RuBr3 + BeBr2: no products of lower energy found
NiCl2 + RbCl → RbNiCl3   -24 ± 4 kJ/mol
~~~
(end of the data)

I care what's going on in your corner of the globe! But I still get frustrated with facebook... facebook may have overtaken some blogs, but I'm probably going to be a die hard blogger... an old lady with long gray hair pulled back in a bun ;) (laptop on my wheelchair tray) blogging on until the Lord calls me home! I may not have a clue what I'm saying, but I hope to be a happy blogger if the Lord allows... even if I'm not really even plugged in or online! (I've painted this word picture for my family often!)
So- I'm encouraging you to keep blogging even if you "do facebook"!also. Who knows the plans could change and at my speed, facebook may become my new medium too just about the time everybody seems to be moving on to something else!